Receptive Language Delay Treatment in New York
Treating Receptive Language Disorder at Open Lines®
Communication lies at the very core of the human experience. At Open Lines® Speech and Communication PC, we recognize the vital role communication plays in shaping our experiences and connections with the people and world around us at every stage of life which is why we are so passionately committed to helping individuals and families navigate the challenges that can accompany a receptive language disorder. When children encounter challenges in comprehending or expressing language, it is identified as a receptive-expressive language delay or disorder. Both the ability to understand and effectively communicate thoughts and ideas are fundamental to achieving proficiency in reading comprehension and written expression. For these reasons early intervention is strongly advised to provide necessary support for comprehensive language and literacy development.
What Is Receptive Language Disorder?
Receptive language disorder is a communication disorder that primarily affects a person’s ability to understand and comprehend spoken or written language. It is characterized by difficulties in processing and interpreting verbal and nonverbal information, including spoken words, gestures, facial expressions, and written text.

Individuals with a receptive language disorder may have trouble understanding and following directions, responding appropriately to questions or comments, grasping the meaning of spoken or written information, and acquiring age-appropriate vocabulary, concepts, and grammar skills. They may struggle to comprehend complex sentences or abstract concepts and often exhibit delays in language development compared to their peers. Children with delays or weaknesses in understanding and processing information usually exhibit delays in expressive modalities as well including difficulties talking using age-appropriate grammar and sentence complexity, building vocabulary, and developing literacy skills. This is because children typically need to understand a word’s meaning or concept before they can integrate it into their vocabulary and everyday speech.
A receptive language disorder can occur in isolation or co-occur with other developmental conditions, such as autism spectrum disorder, fragile X syndrome, or downs syndrome. The exact causes of receptive language disorder are not fully understood but may involve a combination of genetic, neurological, and environmental factors.
Many highly successful treatments exist to address a receptive language disorder with many children acquiring learning strategies that help them develop skills commensurate to their peers. Treatments almost always involve diagnosis and skilled intervention by a licensed speech-language pathologist whose expertise are founded in the science of language learning and development.
While early intervention is crucial in addressing the challenges associated with a receptive language disorder and promoting optimal communication skills as quickly as possible, life-changing gains can be made at any age!
Symptoms of Mixed Receptive-Expressive Language Disorder
Signs and symptoms of a receptive language disorder may include one or many of the following characteristics and will vary in severity from person to person. A comprehensive evaluation by a speech-language pathologist is necessary to diagnose the disorder and can help determine the precise nature of your child’s challenges and strengths.
- Difficulty understanding spoken language: Individuals with receptive language disorders may struggle to comprehend verbal information, including simple instructions, questions, or conversations. They may have trouble following directions and understanding the meaning of words and sentences. This could look like a child not responding or paying attention, appearing confused, or carrying out incorrect or incomplete directions.
- Challenges with written language: Reading comprehension can be challenging for individuals with receptive language disorder. They may have difficulty understanding written text, including books, assignments, or written instructions. They may struggle to interpret a text’s meaning and respond incorrectly to text-related questions.
- Limited vocabulary: Children may exhibit a smaller vocabulary compared to their peers of the same age. They may struggle to learn new words and have difficulty using and recalling words appropriately.
- Trouble with sentence structure and grammar: Receptive language disorders can impact the understanding and use of grammar rules and sentence structure. Individuals may have difficulty comprehending complex sentences and using appropriate grammar in their own speech.
- Difficulty following conversations: Individuals may struggle to follow and participate in conversations, particularly when multiple people are speaking or when the conversation is fast paced. They may have trouble discerning important details or understanding the context of the discussion.
- Challenges with nonverbal communication: Receptive language disorder can also affect the understanding of nonverbal cues, such as body language, facial expressions, and gestures. Individuals may have difficulty interpreting these cues accurately, leading to potential misunderstandings in social interactions.
- Delayed language development: Children with receptive language disorder may exhibit delays in language acquisition and development compared to their peers. They may reach language milestones later and have ongoing difficulties with language skills as they grow older.
Speech Therapy for Receptive Language Disorder
If you have concerns about your child’s language and learning development our team of skilled and compassionate licensed speech-language pathologists is here to help! Every treatment program begins with an individualized comprehensive evaluations by one of our clinical experts to assess all aspects of your child’s language, literacy, and communication in order to determine their unique set of strengths, precise nature of their challenges and advise whether your child’s language is within developmental expectations. At Open Lines®, our clinicians can help clarify if your child needs intervention, a short-term boost and enrichment to support their learning and language acquisition or would benefit from modifications in teaching style. In some instances, children have learning preferences that may affect their focus and ability in school and may mimic some of the symptoms of a receptive language disorder. The sooner intervention is accessed, the sooner your child can start making gains and optimize their growth and learning potential.
At Open Lines®, we uphold the utmost standards of evidence-based treatment techniques engaging multisensory approaches to assist your child in reaching their treatment goals. Through enjoyable and captivating activities that inspire children, our dedicated team at Open Lines® collaborates closely with each child and their family, equipping them with valuable education and techniques necessary to actively participate in the treatment process with ease and efficiency. Ultimately, our aim is to facilitate meaningful connections through language and learning, empowering your child to thrive in academic settings, enhance their communication and social skills, alleviate the frustration that may arise from language comprehension and speaking challenges, and bolster their self-assurance along the way. Together, we will pave the path for your child’s success.
Contact Us for Receptive Language Delay Disorder Treatment
Let Open Lines Speech and Communication help your child overcome their receptive language disorder by contacting us today and setting up an appointment.

# Exercise
Starting at the line with "O=C(CCC(=O)C1CC1)c1ccc(Cl)cc1", write out the rest of the lines below.

# Given
'''
Enthalpies of isomers, calculated (gas phase, 298.15 K)

**C4H7NO4Si (±0.8 kJ/mol)**

isomer	enthalpy above the lowest of these (kJ/mol)
O=C(/C=C(\O)[SiH3])C[N+](=O)[O-]	0.0
O=C(/C=C(/O)[SiH3])C[N+](=O)[O-]	17.0

**C13H14F2O (±1.1 kJ/mol)**

isomer	enthalpy above the lowest of these (kJ/mol)
C=C[C@H](OC/C=C/C(F)F)c1ccccc1	0.0
C=C[C@H](OC/C=C\C(F)F)c1ccccc1	9.0

**C11H17NOS (±3 kJ/mol)**

isomer	enthalpy above the lowest of these (kJ/mol)
CC(C)(C)CC(=O)NCc1cccs1	0.0
CC(C)CN(C)C(=O)Cc1cccs1	35.5

**C14H12N6O (±4 kJ/mol)**

isomer	enthalpy above the lowest of these (kJ/mol)
CN(c1cccc(C(N)=O)c1)c1nnc2cccnc2n1	0.0
Cc1cnnc(NCC(=O)c2ccc3cncnc3n2)c1	53.1
O[C@H](c1cnccn1)n1cnc(/N=C/c2ccccn2)c1	53.4
C(=N\c1ccncc1)/OCCc1cncc2ncnnc12	140.0
c1cc(/N=N/c2nc3c(o2)NCCC3)c2nccnc2c1	145.2
c1cc2c(O[C@H]3CCc4nncnc4C3)ccnc2nn1	175.0

**C13H13ClO2 (±3 kJ/mol)**

isomer	enthalpy above the lowest of these (kJ/mol)
C=C(C)C(=O)CCC(=O)c1ccc(Cl)cc1	0.0
C=CCC(=O)CCC(=O)c1ccc(Cl)cc1	16.6
O=C(CCC(=O)C1CC1)c1ccc(Cl)cc1	29.8
OC[C@H](Cc1ccco1)c1ccc(Cl)cc1	30.4
Cl[C@H](CCc1ccco1)Oc1ccccc1	38.6
O=C1[C@@H]([C@H]2CO2)CC[C@H]1c1ccc(Cl)cc1	72.1
C=C/C=C(\COC)C(=O)c1ccc(Cl)cc1	120.4
C=C/C=C(/C(=O)COC)c1ccc(Cl)cc1	126.3
C#Cc1cc(CCO)c2c(c1)OC[C@H](Cl)C2	135.4

**C12H12F3NO (±1.1 kJ/mol)**

isomer	enthalpy above the lowest of these (kJ/mol)
C=C[C@H](N/C=C\c1ccccc1)OC(F)(F)F	0.0
C=C[C@H](N/C=C/c1ccccc1)OC(F)(F)F	0.9

**C8H13ClO (±0.8 kJ/mol)**

isomer	enthalpy above the lowest of these (kJ/mol)
C=C[C@H](CO)C[C@H](Cl)C=C	0.0
C=C[C@H](CO)C[C@@H](Cl)C=C	5.9

**C12H21NO (±1 kJ/mol)**

isomer	enthalpy above the lowest of these (kJ/mol)
CC(=O)N[C@H]1CCC[C@H]2CCC[C@H]2C1	0.0
CC(=O)N[C@H]1CCC[C@H]2CCC[C@@H]2C1	4.5
CC(=O)N[C@H]1CCC[C@@H]2CCC[C@H]2C1	4.6
CC(=O)N[C@H]1CCC[C@@H]2CCC[C@@H]2C1	8.7


**Conformers, computed (gas phase, atoms numbered as in the SMILES, hydrogens last, ±0.1 kcal/mol)**

CCCOc1ccccc1

conformer,shape,relative energy (kcal/mol)
1,C1-C2-C3-O4 64°; C2-C3-O4-C5 -179°; C3-O4-C5-C6 -1°,0.00
2,C1-C2-C3-O4 180°; C2-C3-O4-C5 -180°; C3-O4-C5-C6 0°,0.16
3,C1-C2-C3-O4 59°; C2-C3-O4-C5 78°; C3-O4-C5-C6 5°,1.10
4,C1-C2-C3-O4 179°; C2-C3-O4-C5 81°; C3-O4-C5-C6 179°,1.24

CCCc1ccc(OC)cc1

conformer,shape,relative energy (kcal/mol)
1,C1-C2-C3-C4 63°; C2-C3-C4-C5 -104°; C6-C7-O8-C9 1°,0.00
2,C1-C2-C3-C4 -179°; C2-C3-C4-C5 83°; C6-C7-O8-C9 180°,0.04
3,C1-C2-C3-C4 -180°; C2-C3-C4-C5 89°; C6-C7-O8-C9 180°,0.06
4,C1-C2-C3-C4 -63°; C2-C3-C4-C5 -74°; C6-C7-O8-C9 0°,0.11
5,C1-C2-C3-C4 -177°; C2-C3-C4-C5 168°; C6-C7-O8-C9 -180°,1.07

CCN(C)C

conformer,shape,relative energy (kcal/mol)
1,C1-C2-N3-C4 67°,0.00
2,C1-C2-N3-C4 -63°,1.30

CCNC(C)=O

conformer,shape,relative energy (kcal/mol)
1,C1-C2-N3-C4 -82°; C2-N3-C4-C5 175°,0.00
2,C1-C2-N3-C4 170°; C2-N3-C4-C5 178°,0.51
3,C1-C2-N3-C4 -87°; C2-N3-C4-C5 -11°,2.54
4,C1-C2-N3-C4 -168°; C2-N3-C4-C5 11°,2.69

ethanol, CCO

conformer,shape,relative energy (kcal/mol)
1,C1-C2-O3-H9 179°,0.00
2,C1-C2-O3-H9 -59°,0.13

ethyl acetate, CCOC(C)=O

conformer,shape,relative energy (kcal/mol)
1,C1-C2-O3-C4 180°; C2-O3-C4-C5 180°,0.00
2,C1-C2-O3-C4 83°; C2-O3-C4-C5 -179°,0.09
3,C1-C2-O3-C4 180°; C2-O3-C4-C5 1°,7.06
4,C1-C2-O3-C4 89°; C2-O3-C4-C5 8°,7.77


## Enthalpies of isomers of C12H16F2N2O3S, calculated (isolated molecules, 298.15 K, ±1.3 kJ/mol)

isomer	enthalpy above the lowest of these (kJ/mol)
CCO[C@]1(C(F)F)CC[C@@H](C(=O)Oc2nsc(C)n2)C1	6.9
CCO[C@]1(C(F)F)CC[C@H](C(=O)Oc2nsc(C)n2)C1	0.0
'''

# Solution
O=C(CCC(=O)C1CC1)c1ccc(Cl)cc1	29.8
OC[C@H](Cc1ccco1)c1ccc(Cl)cc1	30.4
Cl[C@H](CCc1ccco1)Oc1ccccc1	38.6
O=C1[C@@H]([C@H]2CO2)CC[C@H]1c1ccc(Cl)cc1	72.1
C=C/C=C(\COC)C(=O)c1ccc(Cl)cc1	120.4
C=C/C=C(/C(=O)COC)c1ccc(Cl)cc1	126.3
C#Cc1cc(CCO)c2c(c1)OC[C@H](Cl)C2	135.4

**C12H12F3NO (±1.1 kJ/mol)**

isomer	enthalpy above the lowest of these (kJ/mol)
C=C[C@H](N/C=C\c1ccccc1)OC(F)(F)F	0.0
C=C[C@H](N/C=C/c1ccccc1)OC(F)(F)F	0.9

**C8H13ClO (±0.8 kJ/mol)**

isomer	enthalpy above the lowest of these (kJ/mol)
C=C[C@H](CO)C[C@H](Cl)C=C	0.0
C=C[C@H](CO)C[C@@H](Cl)C=C	5.9

**C12H21NO (±1 kJ/mol)**

isomer	enthalpy above the lowest of these (kJ/mol)
CC(=O)N[C@H]1CCC[C@H]2CCC[C@H]2C1	0.0
CC(=O)N[C@H]1CCC[C@H]2CCC[C@@H]2C1	4.5
CC(=O)N[C@H]1CCC[C@@H]2CCC[C@H]2C1	4.6
CC(=O)N[C@H]1CCC[C@@H]2CCC[C@@H]2C1	8.7


**Conformers, computed (gas phase, atoms numbered as in the SMILES, hydrogens last, ±0.1 kcal/mol)**

CCCOc1ccccc1

conformer,shape,relative energy (kcal/mol)
1,C1-C2-C3-O4 64°; C2-C3-O4-C5 -179°; C3-O4-C5-C6 -1°,0.00
2,C1-C2-C3-O4 180°; C2-C3-O4-C5 -180°; C3-O4-C5-C6 0°,0.16
3,C1-C2-C3-O4 59°; C2-C3-O4-C5 78°; C3-O4-C5-C6 5°,1.10
4,C1-C2-C3-O4 179°; C2-C3-O4-C5 81°; C3-O4-C5-C6 179°,1.24

CCCc1ccc(OC)cc1

conformer,shape,relative energy (kcal/mol)
1,C1-C2-C3-C4 63°; C2-C3-C4-C5 -104°; C6-C7-O8-C9 1°,0.00
2,C1-C2-C3-C4 -179°; C2-C3-C4-C5 83°; C6-C7-O8-C9 180°,0.04
3,C1-C2-C3-C4 -180°; C2-C3-C4-C5 89°; C6-C7-O8-C9 180°,0.06
4,C1-C2-C3-C4 -63°; C2-C3-C4-C5 -74°; C6-C7-O8-C9 0°,0.11
5,C1-C2-C3-C4 -177°; C2-C3-C4-C5 168°; C6-C7-O8-C9 -180°,1.07

CCN(C)C

conformer,shape,relative energy (kcal/mol)
1,C1-C2-N3-C4 67°,0.00
2,C1-C2-N3-C4 -63°,1.30

CCNC(C)=O

conformer,shape,relative energy (kcal/mol)
1,C1-C2-N3-C4 -82°; C2-N3-C4-C5 175°,0.00
2,C1-C2-N3-C4 170°; C2-N3-C4-C5 178°,0.51
3,C1-C2-N3-C4 -87°; C2-N3-C4-C5 -11°,2.54
4,C1-C2-N3-C4 -168°; C2-N3-C4-C5 11°,2.69

ethanol, CCO

conformer,shape,relative energy (kcal/mol)
1,C1-C2-O3-H9 179°,0.00
2,C1-C2-O3-H9 -59°,0.13

ethyl acetate, CCOC(C)=O

conformer,shape,relative energy (kcal/mol)
1,C1-C2-O3-C4 180°; C2-O3-C4-C5 180°,0.00
2,C1-C2-O3-C4 83°; C2-O3-C4-C5 -179°,0.09
3,C1-C2-O3-C4 180°; C2-O3-C4-C5 1°,7.06
4,C1-C2-O3-C4 89°; C2-O3-C4-C5 8°,7.77


## Enthalpies of isomers of C12H16F2N2O3S, calculated (isolated molecules, 298.15 K, ±1.3 kJ/mol)

isomer	enthalpy above the lowest of these (kJ/mol)
CCO[C@]1(C(F)F)CC[C@@H](C(=O)Oc2nsc(C)n2)C1	6.9
CCO[C@]1(C(F)F)CC[C@H](C(=O)Oc2nsc(C)n2)C1	0.0